Given:
'''
# Relaxed crystal structures (computed, machine-learned potential, ±5 kJ/mol per atom)

### LaRhSn2
Space group Cmcm (No. 63), 32 atoms in the conventional cell
Cell: a = 4.611 Å, b = 17.024 Å, c = 9.591 Å
La ×4 at 0.0000 0.5000 0.0000; neighbours 4 Rh at 3.40 Å, 10 Sn at 3.48–3.67 Å, 6 La at 4.22–4.80 Å
La ×4 at 0.5000 0.2037 0.7500; neighbours 9 Sn at 3.20–3.48 Å, 6 Rh at 3.43–3.52 Å, 4 La at 4.22–4.61 Å
Sn ×4 at 0.0000 0.0917 0.2500; neighbours 2 Rh at 2.62 Å, 5 Sn at 2.80–3.31 Å, 5 La at 3.48–3.67 Å
Sn ×4 at 0.0000 0.0730 0.7500; neighbours 2 Rh at 2.67 Å, 1 Sn at 2.80 Å, 6 La at 3.20–3.55 Å
Sn ×8 at 0.0000 0.3023 0.9098; neighbours 3 Rh at 2.62–2.77 Å, 5 Sn at 3.07–3.39 Å, 4 La at 3.24–3.48 Å
Rh ×8 at 0.5000 0.3529 0.0044; neighbours 5 Sn at 2.62–2.77 Å, 5 La at 3.40–3.52 Å
Volume 94.1 Å³ per formula unit, formation energy -340 kJ/mol

### La2Rh3Sn5
Space group Ibam (No. 72), 40 atoms in the conventional cell
Cell: a = 10.784 Å, b = 12.826 Å, c = 6.369 Å
La ×8 at 0.2708 0.1423 0.0000; neighbours 10 Sn at 3.17–3.52 Å, 7 Rh at 3.32–3.86 Å, 4 La at 4.24–4.84 Å
Sn ×8 at 0.1665 0.9114 0.0000; neighbours 3 Rh at 2.55–2.66 Å, 2 Sn at 2.95 Å, 4 La at 3.17–3.52 Å
Sn ×4 at 0.0000 0.5000 0.7500; neighbours 4 Rh at 2.65 Å, 2 Sn at 3.18 Å, 4 La at 3.46 Å
Sn ×8 at 0.0000 0.2228 0.7500; neighbours 3 Rh at 2.63–2.86 Å, 4 Sn at 2.95–3.18 Å, 4 La at 3.41–3.48 Å
Rh ×8 at 0.1048 0.6401 0.5000; neighbours 5 Sn at 2.55–2.65 Å, 5 La at 3.32–3.86 Å
Rh ×4 at 0.0000 0.0000 0.2500; neighbours 6 Sn at 2.66–2.86 Å, 2 Rh at 3.18 Å, 4 La at 3.79 Å
Volume 220.2 Å³ per formula unit, formation energy -803 kJ/mol

### La7Ru3
Space group Pnma (No. 62), 40 atoms in the conventional cell
Cell: a = 7.393 Å, b = 23.544 Å, c = 6.713 Å
La ×8 at 0.8032 0.6749 0.3220; neighbours 4 Ru at 3.01–3.06 Å, 11 La at 3.54–5.12 Å
La ×8 at 0.8245 0.5235 0.3228; neighbours 3 Ru at 2.87–3.20 Å, 13 La at 3.57–5.17 Å
La ×4 at 0.6647 0.7500 0.8605; neighbours 5 Ru at 2.74–4.27 Å, 12 La at 3.71–4.15 Å
La ×8 at 0.9410 0.6142 0.8557; neighbours 4 Ru at 2.78–4.30 Å, 12 La at 3.59–4.25 Å
Ru ×4 at 0.5019 0.7500 0.4700; neighbours 9 La at 2.74–4.27 Å
Ru ×8 at 0.6060 0.5967 0.0331; neighbours 9 La at 2.78–4.30 Å
Volume 292.1 Å³ per formula unit, formation energy -155 kJ/mol

### La3Ru
Space group Immm (No. 71), 8 atoms in the conventional cell
Cell: a = 3.849 Å, b = 5.725 Å, c = 10.887 Å
La ×4 at 0.5000 0.5000 0.1906; neighbours 2 Ru at 2.83 Å, 11 La at 3.54–4.15 Å
La ×2 at 0.0000 0.5000 0.5000; neighbours 4 Ru at 3.45 Å, 10 La at 3.54–3.88 Å
Ru ×2 at 0.0000 0.5000 0.0000; neighbours 8 La at 2.83–3.45 Å
Volume 119.9 Å³ per formula unit, formation energy -8 kJ/mol

### LaRu4Sb12
Space group Im-3 (No. 204), 34 atoms in the conventional cell
Cell: a = 9.250 Å
La ×2 at 0.5000 0.5000 0.5000; neighbours 12 Sb at 3.48 Å, 8 Ru at 4.01 Å
Sb ×24 at 0.8415 0.3424 0.5000; neighbours 2 Ru at 2.61 Å, 2 Sb at 2.92–2.93 Å, 1 La at 3.48 Å
Ru ×8 at 0.2500 0.7500 0.2500; neighbours 6 Sb at 2.61 Å, 2 La at 4.01 Å
Volume 395.8 Å³ per formula unit, formation energy -704 kJ/mol
Same arrangement of atoms: YbOs4Sb12, SrRu4Sb12, BaPt4Ge12, NdPt4Ge12

### LaRu4Sn6
Space group I-42m (No. 121), 22 atoms in the conventional cell
Cell: a = 6.883 Å, c = 9.723 Å
La ×2 at 0.0000 0.0000 0.5000; neighbours 8 Ru at 3.31–4.40 Å, 12 Sn at 3.37–3.69 Å
Sn ×8 at 0.1801 0.8199 0.7963; neighbours 4 Ru at 2.56–2.76 Å, 2 Sn at 3.21 Å, 2 La at 3.37–3.69 Å
Sn ×4 at 0.5000 0.0000 0.5000; neighbours 4 Ru at 2.67 Å, 4 Sn at 3.21 Å, 2 La at 3.44 Å
'''

Exercise:
How many lines before this contain "conventional"?

Solution:
6